Infographic (August 2023)
Character Notes & Recommendations
Have updates or suggestions? Contact us via Reddit or Discord, find our info Behind the Scenes!Summon Board Passive selections:
Numbers listed below refer to the 7 passives to select for each Ultimate Summon Board for the character. Top is 1, bottom is 7.Ramuh choose 3 / 4 / 7
Odin choose 3 / 6 / 7
Bahamut choose 4 / 5 / 6
Ifrit, Shiva, Brothers 4 / 5 / 7
Leviathan, Pandemonium, Diabolos, Alexander 4 / 5 / 6
For more details and help with summons, check Summon Hub!
Sphere Recommendations
NOTE: The sphere letters below are hyperlinked to our Sphere Hub which lists all available spheres sorted by effect!A Sphere: Focus on BRV DMG, ATK, & Physical ATK - so many choices to pick from
C Sphere: Reno doesn’t heal, so avoid any healing triggers (like Garnet). Buffing spheres are now fine, so Alphinaud/RF is the best next choice, or you can give him a bit more utility with Ceodore for a party heal or Porom/Rosa for 5% HP regen.
E Sphere: His own is great for him, but Auron’s is probably the best. Further boosts to ATK are all good, or you can look at debuff auras. Paine’s is interesting to add more party utility.
How-To-Play Notes
Electroprod (S1) is his go-to AoE shave, but is generally used to upkeep his [Numb] debuff on all enemies. Note: if you're planning to use Reno's FR or your team relies on counters, DO NOT PRESS S1 as Reno's FR benefits greatly from enemies taking turns and Numb will delay the enemies for doing what you want which is bad; use his S2, EX or LD instead!
Electric Dance (S2) maintains his buff and focuses a single target.
(calculated results from elsewhere)
/*
Crystal structures (computed, machine-learned potential, ±1.5 kcal/mol per atom)

NaLi7Fe8Si16O48
Space group P1 (No. 1), 80 atoms in the conventional cell
Cell: a = 5.256 Å, b = 12.669 Å, c = 12.685 Å, α = 86.23 °, β = 80.83 °, γ = 80.79 °
Na: neighbours 7 O at 2.27–2.67 Å
Li: neighbours 5 O at 2.01–2.44 Å
Fe: neighbours 6 O at 1.90–2.15 Å
Si: neighbours 4 O at 1.59–1.64 Å
O: neighbours 1 to 2 Si at 1.59–1.64 Å, 0 to 2 Fe at 1.90–2.15 Å, 0 to 1 Li at 2.01–2.44 Å, 0 to 1 Na at 2.27–2.67 Å
Volume 822.4 Å³ per formula unit, formation energy -5023 kcal/mol

Pr8B7Cl7
Space group P-1 (No. 2), 44 atoms in the conventional cell
Cell: a = 7.699 Å, b = 8.957 Å, c = 14.076 Å, α = 91.49 °, β = 97.91 °, γ = 115.45 °
Pr ×2 at 0.9579 0.8433 0.1985
Pr ×2 at 0.4855 0.8436 0.1990
Pr ×2 at 0.7827 0.2757 0.5803
Pr ×2 at 0.7257 0.7359 0.4291
Pr ×2 at 0.2380 0.5817 0.7419
Pr ×2 at 0.6030 0.7229 0.9666
Pr ×2 at 0.0965 0.7083 0.9701
Pr ×2 at 0.2868 0.4187 0.2581
B ×2 at 0.2549 0.4629 0.9325
B ×2 at 0.6739 0.4628 0.9325
B ×2 at 0.8259 0.4254 0.8730
B ×2 at 0.1250 0.6320 0.2346
B ×2 at 0.3614 0.3520 0.7436
B ×2 at 0.5734 0.5795 0.1339
B ×2 at 0.0355 0.4255 0.8731
Cl ×2 at 0.3639 0.1210 0.2129
Cl ×2 at 0.8722 0.1379 0.2107
Cl ×2 at 0.0954 0.9842 0.3975
Cl ×2 at 0.9681 0.6386 0.5720
Cl ×1 at 0.0000 0.0000 0.0000
Cl ×2 at 0.4549 0.6343 0.5694
Cl ×2 at 0.4120 0.0160 0.6019
Cl ×1 at 0.5000 0.0000 0.0000
Volume 432.1 Å³ per formula unit, formation energy -729 kcal/mol

ThPtSn
Space group F-43m (No. 216), 12 atoms in the conventional cell
Cell: a = 6.727 Å
Th ×4 at 0.7500 0.2500 0.2500
Sn ×4 at 0.7500 0.7500 0.2500
Pt ×4 at 0.0000 0.0000 0.0000
Volume 76.1 Å³ per formula unit, formation energy -78 kcal/mol
Same arrangement of atoms: YHgB, SmNiBi, YNiBi, HfNiSi

Mg4SiGe
Space group R-3m (No. 166), 18 atoms in the conventional cell
Cell: a = 4.483 Å, c = 21.961 Å
Mg ×6 at 0.3333 0.6667 0.0413
Mg ×6 at 0.6667 0.3333 0.2087
Si ×3 at 0.0000 0.0000 0.0000
Ge ×3 at 0.3333 0.6667 0.1667
Volume 127.4 Å³ per formula unit, formation energy -37 kcal/mol
Same arrangement of atoms: Rh4AsP

Er2RhSi3
Space group P6_3/mmc (No. 194), 24 atoms in the conventional cell
Cell: a = 8.091 Å, c = 7.720 Å
Er ×6 at 0.4907 0.5093 0.7500
Er ×2 at 0.0000 0.0000 0.2500
Si ×12 at 0.8331 0.6662 0.9975
Rh ×4 at 0.6667 0.3333 0.5326
Volume 109.4 Å³ per formula unit, formation energy -133 kcal/mol
Same arrangement of atoms: Tb2RhSi3, Dy2RhSi3, Ho2RhSi3, Y2RhSi3

Eu2TlIn
Space group Fm-3m (No. 225), 16 atoms in the conventional cell
Cell: a = 7.902 Å
Eu ×8 at 0.2500 0.7500 0.7500
Tl ×4 at 0.5000 0.5000 0.0000
In ×4 at 0.5000 0.5000 0.5000
Volume 123.3 Å³ per formula unit, formation energy -51 kcal/mol
Same arrangement of atoms: MgTm2Cd, Sm2HgIn, LiHo2Ir, NaEu2Sn

MgPm2Se4
Space group P-1 (No. 2), 28 atoms in the conventional cell
Cell: a = 7.387 Å, b = 10.447 Å, c = 10.964 Å, α = 63.48 °, β = 82.75 °, γ = 75.69 °
Pm ×2 at 0.1835 0.3427 0.2772
Pm ×2 at 0.7717 0.9256 0.9434
Pm ×2 at 0.2597 0.9141 0.6482
Pm ×2 at 0.1821 0.3428 0.6688
Mg ×2 at 0.3088 0.7661 0.3901
Mg ×2 at 0.7179 0.4859 0.0799
Se ×2 at 0.9910 0.6320 0.0543
Se ×2 at 0.9027 0.9461 0.1716
Se ×2 at 0.4054 0.1763 0.5185
Se ×2 at 0.2131 0.6329 0.6573
Se ×2 at 0.2114 0.5458 0.3813
Se ×2 at 0.1515 0.0415 0.3474
Se ×2 at 0.5076 0.1983 0.8414
Se ×2 at 0.4997 0.7009 0.8844
Volume 183.4 Å³ per formula unit, formation energy -306 kcal/mol

Na2Fe2C4SO16
Space group P1 (No. 1), 50 atoms in the conventional cell
*/
EM Triple Shot (EX) recharges in 2 skill uses, and you want to make sure to keep it active to maintain his Thunder imperil & ATK/DEF debuff.
Pyramid (LD) has no buff associated with it, so you can and should use it strategically before a big enemy attack to ensure that it deals 0. You can also use it to dispel a buff on enemies. This is useful but it's main purpose is making room for the [Pyramid] debuff. It can also deal the most damage so if you don't need to worry about future attacks and want to use it in Force Time with buffs up, go for it!
Neo Pyramid (BT) offers the usual stat boosts and enables his Turks Combo special HP attack.
Turks Combo is an 11 AoE HP attack that delays everyone in the party and applies pyramid. A very unique (and potentially powerful) button to use in Force Time and/or in Burst Phase. The delay helps enable counter units in a roundabout way.
Note he lacks BRV gains and BRV retain limits will hinder the power of this move. Pair him up with Ursula, Penelo, Setzer/Quina or other special BRV gain supports to enable this attacks damage.
Galvanic Chain (FR) is pretty simple. It applies Pyramid and asks for:
Electric BRV DMG on turn: 20%
Enemy takes a turn: 20% (50% if enemy does a physical ability)
Team Synergy Notes
His Pyramid call is excellent for neutering of an enemy's next attack
Again, his S1 is counter-intuitive with how his kit works now, however the Numb debuff can be useful in some fights that require 2T delays. Most of the time you can just remove the skill from his kit and he'll be fine.
Thunder based attackers will also benefit from him since his framed imperil is less likely to be cleansed by bosses at certain thresholds.
Reno as a damage dealer: Queen, Ursula, Quina/Setzer or whichever support you choose to enable his Turks Combo can make for a great BT phase and will eat up content well
Reno in a counter/trap team: Counter/trap teams are already ridiculously strong, Reno doesn't add much to them. Counter/trap teams are already safe and slow so they have little need for a self delay at the cost of burning up FR turns, but he doesn't take away from them too much unlike future Relm so he's still a fine addition.
Removable Passives
NOTE: Passives should generally only be removed if you lack CP space. There are very rare occasions where a character has a bad passive that disrupts their optimal gameplay.BRV Attack++ HP Attack++ Up (never used)
Buff Speed Up (no effect on EX recharge and may mess up your turns if Reno needs to reapply debuffs, be careful - can also remove if you have big SPD buff from another party member)
Break Bonus Up (minor effect)